Slenderiiz & Xceler8

$161.36 (USD)

Slenderiix Clinical Trial Proves The Average Weight Loss Is 13-16 Pounds in 28 Days!

The one-of-a-kind formula is made up of 100 percent homeopathic ingredients

When used together in a signature 1250-calorie program, Slenderiix™ and Xceler8 support speedy weight loss, including stubborn belly fat, and reduce the odds of “rebound weight gain.”




Slenderiiz Weight Management System


Dr. Ray Strand – Optimizing Fat Loss with Slenderiix & Xceler8 by ARIIX


Q: What should I expect when starting this program?

A: You can expect to be hungry the first couple of days during the diet. After about 48hours, the Slenderiix™ drops will begin to curb your hunger. Factors that ensure weight loss include regular exercise and improved dietary habits, such as making fibous vegetables like broccoli,cauliflowe, and brussels sprouts part of your lunch and dinner meals. Fiber and water intake are extremely important to your success with this program.

Q: Should I exercise while following this diet?

A: Yes. However – as you exercise, you need to offset calories burned with an increased consumption of calories. For example: If you run and burn 300 calories then you need to balance that out by consuming 75% of those 300 calories (or an additional 225 calories). But remember that you may only eat from the approved proteins and vegetables. No extra fruit. It is important to note that vigorous exercise will slow your weight loss. You will lose inches, but your overall weight loss will be noticeably slower.

Q: What if I need to cheat, what can I do without completely falling apart?

A: This is one of our most-asked questions. If you are going to cheat, then cheat with lean proteins or green vegetables. Please don’t eat any sweets, ice cream or other types of simple sugars. If you do, it can set your diet back 3 to 4 days. Small cheats will not usually cause a sudden weight gain, but they may cause you to be unable to lose any weight for 3 to 4 days. Obviously we prefer that you not cheat, but if you do, be smart in your approach. Whatever you do, do it in moderation and don’t let cheating set you back so far that you give up on the diet altogether. Remember, you will not meet your weight loss goals if you quit on the diet!

Q: What do I do if I hit a plateau?

A: It is normal to experience a plateau (where weight loss stops) for 2 to 5 days. If it persists past 6 days, you need to do one of two things:

    • Option 1: For one full day, eat nothing but protein (and Slenderiix™ & Xceler8 drops). Again, eat nothing but protein and drink only water.
    • Option 2: Drink 3 PureNourish shakes a day with two apples or 2 cups of organic baby spinach blended in your shake (plus Slenderiix™ & Xceler8 drops) and plenty of water. Trying one of these 2 options should push your metabolism out of the plateau and allow you to continue your weight loss.

Q: What should I do if I get a headache?

A: In some cases people can get headaches when following a lower calorie diet. To alleviate this you can drink an electrolyte-rich beverage with zero or low calories. Coconut water is a great choice.

Q: What if I want to exercise while following this diet?

A: This diet is extremely flexible. If you would like to exercise then you need to offset calories burned with an increased consumption of calories. For example: If you run and burn 300 calories then you need to balance that out by consuming 75% of those 300 calories (or an additional 225 calories consumed). But you may only eat from the approved proteins and vegetables. No extra fruit. It is important to note that vigorous exercise will slow your weight loss. You will lose inches, but your overall weight loss will be noticeably slower.

Q: How about the safety and side effects of ARIIX’s Weight Management program?

A: There are no known side effects associated with using Slenderiix or Xceler8. However as with any weight loss program you should consult your doctor prior to beginning.

Q: How long do I leave the Slenderiix drops under my tongue and what do I do after?

A: It is best to leave the Homeopathic Slenderiix Drops under your tongue for 10 seconds. After that, you can simply swallow the liquid. It’s also important to not have anything to eat or drink 10 minutes before or after you take the drops.

Q: Why the 1250-calorie diet?

A: Because you are only consuming 1250 calories, Slenderiix signals your hypothalamus to mobilize fat out of your body’s fat storage areas makes it available for you to burn as you go about your daily activities.

What follows is a data listing that someone left in the piece.
+++
Reaction energies (computed, isolated molecules, 298.15 K, from a machine-learned potential, ±0.6 kcal/mol)

reaction: type | reaction enthalpy (kcal/mol) | ΔG (kcal/mol)
- NNC1CCC(N)CC1 + ClCl -> NNC1CCC(N)C(Cl)C1 + Cl: chlorination of a saturated carbon | -32.1 | -31.6
- NNC1CCC(N)CC1 + ClCl -> NNC1CCC(N)(Cl)CC1 + Cl: chlorination of a saturated carbon | -37.0 | -36.2
- CCCC#CCC(N)=O + O -> CCCC#CCC(=O)O + N: hydrolysis of the C(=O)-N bond | 3.5 | 3.7
- CCCC#CCC(N)=O + [H][H] -> CCCC=CCC(N)=O: hydrogenation of the C#C bond to C=C | -38.1 | -29.0
+++

Q: What preparations are required for Slenderiix drops?

A: The most important preparation you can do is to mentally make the decision to follow the diet. You must stay on the diet for it to work. The great news is that in 30 days you may be a totally new you.

Q: What to expect.

A: You can expect to be hungry the first couple of days during the diet. After about 48 hours the Slenderiix and Xceler8 Drops begin to curb your hunger and release fat stores to help feed your body. Factors that ensure faster weight loss include making fibrous vegetables like broccoli, cauliflower, and Brussels sprouts part of your lunch and dinner meals. Fiber and water intake are extremely important to your success with this program.

Q: How does Slenderiix work?

A: It is theorized that Slenderiix causes your hypothalamus to mobilize fat out of your body’s fat storage areas and makes it available for use.

  • There are three types of fat found in your body.
  • Structured Fat: Found between the joints and organs
  • Normal Fat: Located throughout the body; used to meet the body’s daily nutritional needs.
  • Abnormal Fat: Deposits causing obesity; only drawn upon during starvation and pregnancy.

By restricting your caloric intake the body can only draw upon the structural and normal fat reserves. That is why starvation diets alone do not work and actually cause people to gain weight. The body compensates for low food intake by beginning to store more fat.

Q: What if I want to take in fewer calories?

A: Our program is built on 1250 calories but you may choose at your sole discretion to take in fewer calories to increase your weight loss. We suggest you discuss this with your doctor prior to beginning any new weight loss program.

Q: Why is Slenderiix Drops your best choice?

There are many reasons; here are the top 4:

+++
**Computed conformers (isolated molecules, atoms numbered as in the SMILES, hydrogens last, machine-learned potential, ±0.1 kcal/mol)**

CO[C@H]1CC[C@@H](c2ccccc2)C1:

| conformer | shape | energy above the lowest (kcal/mol) |
| --- | --- | --- |
| 1 | C1-O2-C3-C4 169°; C5-C6-C7-C8 -116° | 0.00 |
| 2 | C1-O2-C3-C4 78°; C5-C6-C7-C8 66° | 0.13 |
| 3 | C1-O2-C3-C4 174°; C5-C6-C7-C8 57° | 0.73 |
| 4 | C1-O2-C3-C4 173°; C5-C6-C7-C8 -173° | 1.45 |
| 5 | C1-O2-C3-C4 72°; C5-C6-C7-C8 -125° | 1.68 |

C1=C[C@H]2C(=C1)C=C[C@@H]2C1CCC1:

| conformer | shape | energy above the lowest (kcal/mol) |
| --- | --- | --- |
| 1 | C7-C8-C9-C10 71° | 0.00 |
| 2 | C7-C8-C9-C10 74° | 0.72 |
| 3 | C7-C8-C9-C10 -70° | 1.32 |

CC(=O)Nc1cc(N(C)C)n[nH]1:

| conformer | shape | energy above the lowest (kcal/mol) |
| --- | --- | --- |
| 1 | C1-C2-N4-C5 -179°; C2-N4-C5-C6 178°; C6-C7-N8-C9 -165°; hydrogen bond N12-H···O3 2.08 Å | 0.00 |
| 2 | C1-C2-N4-C5 10°; C2-N4-C5-C6 92°; C6-C7-N8-C9 -29° | 4.34 |
| 3 | C1-C2-N4-C5 177°; C2-N4-C5-C6 2°; C6-C7-N8-C9 -29° | 4.74 |
| 4 | C1-C2-N4-C5 0°; C2-N4-C5-C6 0°; C6-C7-N8-C9 -165° | 6.15 |

ClBCc1ccccc1:

| conformer | shape | energy above the lowest (kcal/mol) |
| --- | --- | --- |
| 1 | Cl1-B2-C3-C4 98°; B2-C3-C4-C5 90° | 0.00 |
| 2 | Cl1-B2-C3-C4 0°; B2-C3-C4-C5 -89° | 0.28 |
| 3 | Cl1-B2-C3-C4 180°; B2-C3-C4-C5 -89° | 0.72 |
+++

    1. Slenderiix Drops is manufactured in the USA by an FDA-approved facility.
    2. Slenderiix Drops give you a Hormone-Free formula to maximize your diet results by providing a 100% homeopathic formula.
    3. Slenderiix is a complete formula. It is not a watered-down version of amino acids.
    4. Slenderiix uses a multi-phased approach combined with a 1250-calorie diet to promote sustainable weight loss. Keeping you at your ideal weight is our mantra.

Q: How do I use the Xceler8 complex with Slenderiix?

A: Slenderiix is a homeopathic synergistic blend of ingredients that work together to help you lose weight fast. Xceler8 helps ensure maximum effectiveness when used with Slenderiix Drops. It does this in 3 ways. First, it optimizes absorption of everything you eat and drink, including the Slenderiix drops. This ensures you receive more nutrients from the food you eat. Second, it supports increased blood circulation throughout the body. The boosted blood flow, especially through the extremities, helps you and your joints feel better. Third, you will experience increased energy.

All the items below are homeopathic – non-chemical solutions

Ammonium Bromatum: Indicated in chronic laryngeal and pharyngeal catarrh, neuralgic headaches, and obesity.

Avena Sativa: Exhibits selective action on brain and nervous system, favorably influencing their nutritive function. Indicated in nervous exhaustion, sexual debility, and addictive morphine habit. Best tonic for debility after exhausting diseases and sleeplessness, especially of alcoholics. Also addresses nervous states of many chronic female concerns.

Calcarea Carbonica: Chief action is supporting impaired nutritional metabolism; the glands, skin, and bones, being most instrumental in changes evidenced. Needed for increased local and general perspiration [for normal systemic detoxification]… nausea, acidosis, and breathlessness, a jaded state—mental or physical, due to overwork.

Fucus Vesiculosis: A remedy for obesity and non-toxic goiter, thyroid enlargement in obese patients. Digestion is enhanced, normalizing obstinate constipation, and flatulence diminished.

Graphites: An anti-psoric carbon, most active in stout individuals with fairer complexions, with tendencies toward skin affections and constipation, excess fat storage with tendency to obesity, chronic low body temperature, with delayed menstrual history, who become cold easily, may suffer anæmia with redness of face, tendency toward inflammation of the pylorus or duodenal illness.

Ignatia Amara: One of the chief remedies for hysteria. It is especially adapted to the nervous temperament of women who are of sensitive, easily excited nature, quick to react, rapid in execution and change of mental and physical condition, nervous, apprehensive, rigid, trembling who suffer acutely with mental or physical stress.

Lycopodium Clavatum: Supports conditions where ailments are gradually developing with functional weakening regarding digestion, liver function, and predisposition to uric acid metabolism, intolerance to cold and muscular strength. Marked regulating influence upon the glandular (sebaceous) secretions, those benefitting from Lycopodium lack vital heat [indicating lower than optimal metabolism] have poor circulation, with cold extremities, acute temporary pains, and sensitivity to noise and odors.

Nux Vomica: Typical individuals calmed by Nux are thin, spare, quick, active, nervous, and irritable.Especially adapted to digestive disturbances, flatulent abdominal distention and hypochondrial states, Nux may also address conditions such as ravenous hunger, sour taste in mouth, nausea in the morning after eating; weight and pain in stomach, and feeling worse after eating.

Sulfuricum Acidum: This remedy supports those with chronic acidosis, digestive tract abnormalities, and may be evidenced by a craving for stimulants. Tremor and weakness, hurried temperament, hot flashes followed by perspiration with trembling, diminished rate of healing after medical procedures, gastralgia and hypochlorrhydria.

Thyroidinum: Exercises a general regulating influence over the mechanism of the organs of nutrition, growth and development. Used in psoriasis, tachycardia, arrested development in children, linked to improvement in memory, goiter, obesity, mammary tumors, uterine fibroids, fibroid tumors of the breast. Addresses the sensation of faintness and nausea, extreme weakness and hunger, sensitivity to cold and symptoms of Hypothyroidism after acute diseases, i.e, weakness, easy fatigue, weak pulse.